Inner Row Widget has same functioning as Row Widget. An Inner Row widget is used to create another row inside a Column to further divide it into more columns. Have a look at the following animated Gif to get an idea about the Inner row widget.

~~~
# Relaxed crystal structures (computed, ±6 kJ/mol per atom)

### K2PbO3
Space group Pnma (No. 62), 24 atoms in the conventional cell
Cell: a = 5.958 Å, b = 10.482 Å, c = 6.912 Å
K ×8 at 0.2686 0.9144 0.3900; neighbours 6 O at 2.65–3.03 Å
Pb ×4 at 0.2316 0.7500 0.8495; neighbours 5 O at 2.01–2.19 Å
O ×8 at 0.4939 0.8841 0.7810; neighbours 2 Pb at 2.15–2.19 Å, 4 K at 2.73–3.03 Å
O ×4 at 0.6275 0.7500 0.3736; neighbours 1 Pb at 2.01 Å, 4 K at 2.65–2.75 Å
Volume 107.9 Å³ per formula unit, formation energy −813 kJ/mol

### InGaO3
Space group P6_3/mmc (No. 194), 10 atoms in the conventional cell
Cell: a = 3.299 Å, c = 12.015 Å
In ×2 at 0.0000 0.0000 0.5000; neighbours 6 O at 2.17 Å
Ga ×2 at 0.6667 0.3333 0.7500; neighbours 5 O at 1.90–1.96 Å
O ×4 at 0.3333 0.6667 0.4129; neighbours 1 Ga at 1.96 Å, 3 In at 2.17 Å
O ×2 at 0.0000 0.0000 0.2500; neighbours 3 Ga at 1.90 Å
Volume 56.6 Å³ per formula unit, formation energy −1014 kJ/mol

### NaCa2Nb2P3S3O24
Space group P1 (No. 1), 105 atoms in the conventional cell
Cell: a = 8.729 Å, b = 8.731 Å, c = 22.876 Å, α = 89.63 °, β = 89.72 °, γ = 60.26 °
Na: neighbours 5 to 6 O at 2.26–2.92 Å
Ca: neighbours 6 to 7 O at 2.16–2.51 Å
Nb: neighbours 6 O at 1.86–2.16 Å
P: neighbours 4 O at 1.46–1.64 Å
S: neighbours 4 O at 1.42–1.54 Å
O: neighbours 0 to 1 P at 1.46–1.64 Å, 0 to 1 Nb at 1.86–2.16 Å, 0 to 1 Na at 2.26–2.92 Å, 0 to 1 S at 1.42–1.54 Å, 0 to 2 Ca at 2.16–2.51 Å
Volume 504.6 Å³ per formula unit, formation energy −8057 kJ/mol

### P4SeO7
Space group P-1 (No. 2), 24 atoms in the conventional cell
Cell: a = 6.757 Å, b = 7.160 Å, c = 8.269 Å, α = 93.39 °, β = 104.50 °, γ = 94.92 °
P ×2 at 0.3752 0.7277 0.2348; neighbours 3 O at 1.63–1.67 Å
P ×2 at 0.7063 0.0211 0.3624; neighbours 4 O at 1.45–1.60 Å
P ×2 at 0.7386 0.7566 0.1064; neighbours 3 O at 1.59–1.62 Å, 1 Se at 2.02 Å
P ×2 at 0.7762 0.6427 0.4426; neighbours 3 O at 1.63–1.67 Å
Se ×2 at 0.8469 0.7265 0.9006; neighbours 1 P at 2.02 Å
O ×2 at 0.7782 0.9688 0.1972; neighbours 2 P at 1.60–1.62 Å
O ×2 at 0.4708 0.9480 0.3108; neighbours 2 P at 1.57–1.67 Å
O ×2 at 0.4970 0.7124 0.0822; neighbours 2 P at 1.60–1.67 Å
O ×2 at 0.7553 0.2168 0.4256; neighbours 1 P at 1.45 Å
O ×2 at 0.8067 0.8762 0.4862; neighbours 2 P at 1.58–1.67 Å
O ×2 at 0.1646 0.3613 0.7410; neighbours 2 P at 1.59–1.66 Å
O ×2 at 0.4733 0.3840 0.6275; neighbours 2 P at 1.63 Å
Volume 192.2 Å³ per formula unit, formation energy −2054 kJ/mol

### Sc57Ru13
Space group Pm-3 (No. 200), 140 atoms in the conventional cell
Cell: a = 14.357 Å
Sc ×24 at 0.2020 0.3872 0.3082; neighbours 3 Ru at 2.99–3.37 Å, 11 Sc at 3.12–3.42 Å
Sc ×6 at 0.2710 0.0000 0.5000; neighbours 2 Ru at 2.60 Å, 10 Sc at 3.03–3.75 Å
Sc ×12 at 0.5000 0.3204 0.3922; neighbours 2 Ru at 2.56–3.01 Å, 10 Sc at 3.09–3.24 Å
Sc ×12 at 0.5000 0.1091 0.1359; neighbours 3 Ru at 2.54–3.37 Å, 11 Sc at 3.03–3.90 Å
Sc ×24 at 0.1142 0.1809 0.2908; neighbours 3 Ru at 2.95–3.56 Å, 10 Sc at 3.02–3.28 Å
Sc ×12 at 0.0000 0.3229 0.3963; neighbours 3 Ru at 2.79–2.82 Å, 10 Sc at 2.98–3.46 Å
Sc ×6 at 0.1257 0.5000 0.5000; neighbours 2 Ru at 2.88 Å, 13 Sc at 3.20–3.75 Å
Sc ×12 at 0.0000 0.1771 0.1087; neighbours 2 Ru at 2.60–2.98 Å, 10 Sc at 3.07–3.14 Å
Sc ×6 at 0.3661 0.0000 0.0000; neighbours 2 Ru at 2.94 Å, 11 Sc at 3.13–3.84 Å
Ru ×12 at 0.0000 0.3324 0.2019; neighbours 12 Sc at 2.60–3.37 Å
Ru ×1 at 0.5000 0.5000 0.5000; neighbours 12 Sc at 3.01 Å
Ru ×12 at 0.5000 0.1658 0.3034; neighbours 11 Sc at 2.54–3.56 Å
~~~

- Container Width : Choose the width for the particular row - Auto (Width of the main Container), Full (Full width of the viewing device), Fixed (a width that you will define),
- Row Width (Option only available for fixed-width) : Set the width for the row in px (pixel unit).
- Column Gap : Set the space between each column you use inside the Inner Row.
- Content Width : Set the max-width of the content inside the row eg - Auto (Width of the row), Fixed (as per user define), Full (Full width of the device).
- (Option only available for fixed-width) : Set the width for the row in px (pixel unit).
- Height : Set the height of the inner row and its columns - Default (original height of the row), Fit screen (as per the height of the user device), Min-height (minimum height as per user define).
- Min height (Option only available for Min Height) : Set the Min height for the row in px (pixel unit).
- Content V-align : Set the vertical alignment of all the elements inside the Inner Row - Default, Top, Center, Bottom
- Background Type : Choose the background for column - None, Video, Parallax, Slider.
- Video URL (Option only available for Video) : Set the column background to your choice of video.
- Image (Option only available for Parallax) : Set the column background to your choice of parallax image.
Related Guides :
Background Overlay
There are two states of Background Overlay i.e. Normal which will always be visible and Hover background effects are visible on Mouse Hover.
- Delay (Option only available for HOVER) : Set the time it takes to appear. This time is in milliseconds, so 1000 ms is equal to 1 second.
- Overlay Type : Choose the type of overlay for column eg - None, Color, Gradient, Image.
Color Overlay
- Color : Choose the overlay color for the column.
- Transparency : Set the transparency of the overlay type.

Gradient Overlay
- Angle : Set the angle of the gradient color to be displayed from 0 to 360 degree.
- Color 1 : Choose the first gradient color.
- Percentage : Choose the percentage of the first gradient color to be displayed.
- Color 2 : Choose the second gradient color.
- Percentage : Choose the percentage of the second gradient color to be displayed.
- Color 3 : Choose the third gradient color.
- Percentage : Choose the percentage of the third gradient color to be displayed.
- Transparency : Set the transparency of the overlay type.
See the following screenshot to add a Gradient Overlay :

Image Overlay
- Image : Select the image you want to display as an overlay.
- Attachment : Set the image attachment type eg - Default, Scroll(Scrollable), Fixed(Parallax).
- Position - X : Set the horizontal position of the image for overlay eg - Default, Center, Left, Right.
- Position - Y : Set the vertical position of the image for overlay eg - Default, Center, Top, Bottom.
- Repeat : Set the overlay image to repeat itself if space is available eg - Default, Repeat (image will be repeated horizontally and vertically as per available space) , No-Repeat (image will not be repeated), Repeat-X (image will be only repeated horizontally), Repeat-Y (image will be only repeated vertically).
- Size : Set the size of the overlay image eg - Cover (image takes full available space), Contain (actual size of the image not exceeding column size).
- Transparency : Set the transparency of the overlay type.
The following is a screenshot to add a Image Overlay :

[a table of results, not part of this piece]
+++
## Relaxed crystal structures (computed, ±1.2 kcal/mol per atom)

### HoCo2
Space group Fd-3m (No. 227), 24 atoms in the conventional cell, origin choice 2
Cell: a = 7.154 Å
Ho ×8 at 0.8750 0.3750 0.8750; neighbours 12 Co at 2.97 Å, 4 Ho at 3.10 Å
Co ×16 at 0.2500 0.5000 0.7500; neighbours 6 Co at 2.53 Å, 6 Ho at 2.97 Å
Volume 45.8 Å³ per formula unit, formation energy -15 kcal/mol
Same arrangement of atoms: HfV2, TmNi2, Mg2Eu, TbAl2

### Sr2MgTeO6
Space group C2/m (No. 12), 20 atoms in the conventional cell
Cell: a = 9.638 Å, b = 5.564 Å, c = 5.599 Å, β = 125.43 °
Sr ×4 at 0.7500 0.5000 0.7484; neighbours 12 O at 2.56–3.05 Å
Mg ×2 at 0.0000 0.0000 0.0000; neighbours 6 O at 2.05 Å
Te ×2 at 0.5000 0.0000 0.5000; neighbours 6 O at 1.91 Å
O ×4 at 0.7404 0.0000 0.7857; neighbours 1 Te at 1.91 Å, 1 Mg at 2.05 Å, 4 Sr at 2.56–3.05 Å
O ×8 at 0.9765 0.2587 0.7160; neighbours 1 Te at 1.91 Å, 1 Mg at 2.06 Å, 4 Sr at 2.65–2.93 Å
Volume 122.3 Å³ per formula unit, formation energy -613 kcal/mol

### NaYbAu2
Space group Fm-3m (No. 225), 16 atoms in the conventional cell
Cell: a = 7.021 Å
Na ×4 at 0.0000 0.5000 0.5000; neighbours 8 Au at 3.04 Å, 6 Yb at 3.51 Å
Yb ×4 at 0.0000 0.0000 0.5000; neighbours 8 Au at 3.04 Å, 6 Na at 3.51 Å
Au ×8 at 0.2500 0.2500 0.7500; neighbours 4 Yb at 3.04 Å, 4 Na at 3.04 Å
Volume 86.5 Å³ per formula unit, formation energy -41 kcal/mol
Same arrangement of atoms: Li2CdSb, Li2CaGe, OsBiSb2, MgPrHg2

### MgZn4Sn4O8
Space group P1 (No. 1), 17 atoms in the conventional cell
Cell: a = 3.276 Å, b = 8.805 Å, c = 9.850 Å, α = 79.49 °, β = 80.43 °, γ = 89.98 °
Mg ×1 at 0.6085 0.5516 0.2820; neighbours 1 O at 1.96 Å
Zn ×1 at 0.5641 0.9787 0.3642; neighbours 5 O at 1.93–2.25 Å
Zn ×1 at 0.3984 0.9783 0.6970; neighbours 4 O at 1.94–2.07 Å
Zn ×1 at 0.1866 0.8609 0.1289; neighbours 4 O at 1.99–2.23 Å
Zn ×1 at 0.8235 0.2166 0.8411; neighbours 3 O at 1.88–1.91 Å
Sn ×1 at 0.9942 0.2893 0.5047; neighbours 3 O at 2.12–2.22 Å
Sn ×1 at 0.1797 0.2400 0.1261; neighbours 3 O at 2.04–2.15 Å
Sn ×1 at 0.7925 0.6964 0.9139; neighbours 3 O at 2.07–2.14 Å
Sn ×1 at 0.9857 0.6854 0.5225; neighbours 3 O at 2.17–2.20 Å
O ×1 at 0.4587 0.8264 0.5757; neighbours 2 Zn at 1.94–2.24 Å, 2 Sn at 2.17 Å
O ×1 at 0.2875 0.2708 0.9132; neighbours 2 Zn at 1.88 Å, 1 Sn at 2.04 Å
O ×1 at 0.6896 0.7223 0.1215; neighbours 1 Mg at 1.96 Å, 2 Zn at 2.05 Å, 1 Sn at 2.07 Å
O ×1 at 0.5271 0.1670 0.4390; neighbours 1 Zn at 1.93 Å, 2 Sn at 2.12 Å
O ×1 at 0.9005 0.1016 0.6924; neighbours 3 Zn at 1.91–1.96 Å, 1 Sn at 2.22 Å
O ×1 at 0.6748 0.0802 0.1343; neighbours 2 Sn at 2.15 Å, 1 Zn at 2.25 Å
O ×1 at 0.0798 0.8661 0.3329; neighbours 3 Zn at 1.97–1.99 Å, 1 Sn at 2.20 Å
O ×1 at 0.2989 0.8547 0.9005; neighbours 2 Zn at 2.07–2.23 Å, 2 Sn at 2.14 Å
Volume 275.3 Å³ per formula unit, formation energy -550 kcal/mol

### Rb3ErO3
Space group C2/m (No. 12), 28 atoms in the conventional cell
Cell: a = 7.629 Å, b = 12.133 Å, c = 7.130 Å, β = 98.99 °
Rb ×4 at 0.0000 0.7973 0.5000; neighbours 6 O at 2.78–3.46 Å
Rb ×4 at 0.0000 0.7408 0.0000; neighbours 6 O at 2.85–3.47 Å
Rb ×4 at 0.8606 0.5000 0.6385; neighbours 5 O at 2.63–3.11 Å
Er ×4 at 0.6803 0.5000 0.1477; neighbours 4 O at 2.08–2.18 Å
O ×8 at 0.8096 0.6402 0.2681; neighbours 1 Er at 2.08 Å, 6 Rb at 2.78–3.18 Å
O ×4 at 0.6000 0.5000 0.8408; neighbours 2 Er at 2.15–2.18 Å, 5 Rb at 2.63–3.47 Å
Volume 163.0 Å³ per formula unit, formation energy -349 kcal/mol

### RbEr3O6
Space group P1 (No. 1), 10 atoms in the conventional cell
+++
Back to the piece.

Shape Styles
Shape styles are unique effects you can use to enhance the visual appeal of your Rows. We support many styles and you can refer to How to create Shape Styles guide.
The following shape options are available :
- Position : Select the position where you want to display shade.
- Type : Select the style of the shade you want to use.
- Color : Set the color of the shade style.
- Width : Set the width of the shade style.
- Heigth : Set the height of the shade style.
- Flip : Flip the shade to other direction.